The Hunter's Lucky Little Lady - Chapter 627

Chapter 627

Hearing Mr. Fu's words, several people were silent.

"Master, how can you be sure that we can get asylum if we take refuge in King Qin? Also, can King Qin really protect us?" The fifth Feng Huan asked.

"Not sure, not sure! Huan'er, you are the most impatient and insecure, and you always like to think in the worst direction. This is your advantage, and it is also you There are many things in this world that are very certain. Many things are based on wealth and danger. The reputation of King Qin and Princess Qin is good, and the teacher just talked with Princess Qin, from when she talked about food You can see from the look that this is a person who likes to eat delicious food! We cooks, follow her, that's right!" Elder Fu said.

"Master, we rely on our ability to eat, we rely on our craftsmanship, where we can't go, why do we have to be humble and small for others. I still like a free and free identity, but I don't want to just give others one more cook!" Feng Huan's younger brother Feng Le said reluctantly.

"Then who do you think is better at cooking than your Seventh Junior Brother?" Fu Lao asked bluntly.

"Of course the seventh junior brother's cooking skills are better!" Although Feng Le was reluctant to admit it, he had to affirm Zhou Peng's cooking skills.

"Look, your seventh junior brother also has good cooking skills? What's the result?" Fu Lao asked such a sentence.

This time, the five apprentices stopped talking.

"If we were born in a prosperous world, Master wouldn't go to great lengths to get you to rely on someone, just let you go out and let you develop on your own! However, troubled times are coming, if you don't find them With the blessing of one party, it is very difficult to gain a foothold!" Old Fu sighed like this.

"Master, do you think there will be no chaos here in Shu?" Zhuo Lian, Fu Jinhua's fourth apprentice, asked at this moment.

"That's right, because of the terrain, natural barriers in Shu have prevented many disasters. The most important thing is that Bailu City in Shu is now the fief of King Qin. With King Qin, Only now can we have a stable life!" Elder Fu said.

This time, several apprentices dispelled their doubts.

After that, several people got busy.

So many people can't live in one guest room.

According to the order, today, the fourth Zhuo Lian is responsible for taking care of Master and staying with him in a room.

The other four people have a room for two people, and two more rooms are opened.

A group of people came after Zhou Peng, and now that Zhou Peng has subdued, they can rest completely.

Because it was not yet time to eat, a few of them asked the shop assistant to bring hot water.

After Zhuo Lian mixed the hot water, he helped Fu Lao into the tub.

Afterwards, Zhuo Lian retreated outside and started making tea.

Fu Jinhua has always had the habit of drinking tea, and every time he brews not much, just a few pieces of tea leaves are enough.

Zhuo Lian, who is familiar with his habits, is also very handy.

After Mr. Fu finished washing, Zhuo Lian also took a bath by himself after changing the water.

After the two masters have washed up, the second shopkeeper below will also bring the food up.

"Master, don't we go down to eat?" Zhuo Lian asked after seeing it.

Old Fu shook his head and said, "Master is here, I don't have the energy to toss, so I just eat something in the house, and I can rest after eating!"

Fu Lao had a bad appetite, so he tasted a few small dishes, and after eating a little rice, he was full.

The rest of the meal was eaten by Zhuo Lian.

Old Fu looked at Zhuo Lian's delicious meal and couldn't help laughing.

"Fourth! Do you still have something in your heart that you haven't asked?"

Zhuo Lian hesitated when he heard his master's words, and nodded.

"Master, the reason why you came to Shu is because of what Master Fuyuan said?"

When Mr. Fu heard Zhuo Lian's words, he reached out and touched his beard.

Zhuo Lian, if one day Master passes away, your brothers and sisters are unwilling to follow King Qin, so don't force it. Just stay by King Qin yourself! Trust Master, you won't regret this choice!"

Zhuo Lian nodded when he heard what his master said.

"Master, in fact, like you, I am very optimistic about King Qin and Princess Qin. I have never met King Qin, but after seeing Princess Qin, my disciple decided to stay in Shu! Master, my disciples have a feeling that this diligent princess will bring us a big surprise. So you must live well, or else you will miss this big surprise, and you will never rest in your life!"

Old Fu could not help laughing when he heard what his apprentice said.

"Fine, Master will try to live a little longer to see what kind of surprise Princess Qin brings us!"

On Li Xiaoran's side, after taking the five selected people back to their yard, they handed this person over to Zicheng to settle down.

In addition to Yin Qing and Ye Shengnan who brought them back, the rooms in the yard were full at this time.

Fortunately, everyone does things by themselves, so it is not too troublesome.

That night, Luo Cheng still did not come back.

However, Li Xiaoran got a note from Zicheng that Luo Cheng asked the carrier pigeon to send back.

The note said Xiaoran personally opened it, but when I opened it, there was only one sentence.

"Everything is fine for my husband, come back tomorrow night! Don't miss, miss you!"

Seeing such a sentence, Li Xiaoran smiled.

"Let me not miss him, he even wrote a miss me at the end! How stupid!"

Put the note away, put it in his purse, and put it on the pillow. Li Xiaoran rested on Luo Cheng's note and fell asleep.

Maybe it was the reason why Luo Cheng would be back tomorrow night, Li Xiaoran slept well that night.

When Li Xiaoran woke up the next morning, he found that it was raining outside.

"Xiao Ran, are you awake? Get up, Ye Shengnan made rice cakes today, and I ate very well!" Shu Ruyue ran over to look for Li Xiaoran when she was washing up.

Li Xiaoran was also a little hungry when she heard that there were rice cakes to eat.

"Speaking of which, I haven't eaten rice cakes for a long time! Let's go, try it!"

I have to say that the rice cakes made by Ye Shengnan are really good.

Li Xiaoran fell in love with the taste of this rice cake after taking a bite.

"Hey, this rice cake tastes amazing, much better than the rice cakes I've ever eaten!"

Ye Shengnan smiled when he heard Li Xiaoran's praise.

"I also tried making rice cakes for the first time. I don't know why, but I suddenly wanted to make them today, so I made a pot!"

Li Xiaoran suddenly remembered something.

One line further down contains "0.030". Quote it in full.

+++
# Conformers (computed, gas phase, atoms numbered as in the SMILES, hydrogens last, from a machine-learned potential, ±0.004 eV)

## COc1ccc(C=C=CNC(C)=O)cc1

conformer: shape, ΔE (eV)
1: C1-O2-C3-C4 -179°; C5-C6-C7-C8 3°; C8-C9-N10-C11 180°; C9-N10-C11-C12 -178°, 0.000
2: C1-O2-C3-C4 -179°; C5-C6-C7-C8 3°; C8-C9-N10-C11 -179°; C9-N10-C11-C12 179°, 0.000
3: C1-O2-C3-C4 179°; C5-C6-C7-C8 -176°; C8-C9-N10-C11 -179°; C9-N10-C11-C12 179°, 0.007

## COc1ccc(C=C=C[S@](C)=O)cc1

1: C1-O2-C3-C4 0°; C5-C6-C7-C8 -178°; C8-C9-S10-C11 -121°, 0.000
2: C1-O2-C3-C4 0°; C5-C6-C7-C8 2°; C8-C9-S10-C11 -123°, 0.000
3: C1-O2-C3-C4 0°; C5-C6-C7-C8 4°; C8-C9-S10-C11 -115°, 0.017
4: C1-O2-C3-C4 -180°; C5-C6-C7-C8 3°; C8-C9-S10-C11 -67°, 0.030
5: C1-O2-C3-C4 0°; C5-C6-C7-C8 1°; C8-C9-S10-C11 -60°, 0.055

## COc1ccc(C=C=CSC)cc1

1: C1-O2-C3-C4 -180°; C5-C6-C7-C8 -1°; C8-C9-S10-C11 -2°, 0.000
2: C1-O2-C3-C4 179°; C5-C6-C7-C8 179°; C8-C9-S10-C11 -1°, 0.006

## COc1ccc(C=C=C[SiH3])cc1

1: C1-O2-C3-C4 0°; C5-C6-C7-C8 179°, 0.000
2: C1-O2-C3-C4 180°; C5-C6-C7-C8 -178°, 0.006
+++

4: C1-O2-C3-C4 -180°; C5-C6-C7-C8 3°; C8-C9-S10-C11 -67°, 0.030